@awptical: True but you're not seeing the value you paid for in the short term. Even Maxwell cards don't really stretch their legs until they hit 1440P - the framerate drop from rendering the extra pixels isn't huge but having a tighter pixel density means you can lower anti-aliasing which will give a decent framerate boost. Supersampling is nice but it won't increase the pixel density of the panel.
@Pryszczus: They seem to be focusing on value in the low-mid range of the market rather than competing for the top. They have been getting pretty good results with Vulcan & DX12 though so perhaps they'll make another dual GPU card to rival the 1080.
@texasgoldrush: I assume you're talking about Divinity: Original Sin 2 because Divinity 2 was another game. http://www.giantbomb.com/divinity/3025-1026/
D:OS2 has been in development for a years & is coming out in a matter of months so I don't think Kevin's going to be able to change much as a writer. Who knows if that's even the project he's working on.
I really hope they do make it more interesting in terms of the roleplay aspect though. All I've seen so far is showing off how your co-op partner can hinder you & turn against you in the middle of a battle or go off exploring somewhere else. Somehow that doesn't give me high hopes for their overall direction of the sequel.
@deviltaz35: But how do you know the Ti models or partner cards with big shiny coolers are worth it if you don't know the performance of the standard editions? Otherwise they could just stamp "Titan" on a potato & charge you $1000 because you don't know what to compare it to.
The base game still looks pretty great. I've been replaying it this week with a couple of texture mods & much like mt first playthrough, I'm often stopping to say, "wow, this game is beautiful!" A lot of people say they don't care about graphics but they're an integral part of the experience for me & I'm frequently impressed by an armour texture, a hilltop vista or the slimy skin of a monster being dismembered by my silver sword. It's certainly not perfect & things like bad lip sync or the odd graphical glitch are disconnecting but it still achieves a more realistic look than most games out there.
Can't wait for the DLC to drop but just playing through again on Death March with a handful of mods & making some different story decisions is enjoyable enough to get me through the next few days.
[a table of results, not part of this text]
<<<
## Mixtures of solids and their lowest-energy products at 0 K (calculated, machine-learned potential)

TiO2 + HfO2: no products of lower energy found

FeCl3 + Tb -> Fe + TbCl3
Formation energies (kcal/mol): FeCl3 -98; Tb 0; Fe 0; TbCl3 -242.
ΔE = 1×(0) + 1×(-242) − 1×(-98) − 1×(0) = -144 ± 2 kcal/mol

PtO2 + Gd2O3: no products of lower energy found

ErCl3 + SnCl4: no products of lower energy found

* * *

CCl3 + PaCl5: no products of lower energy found

PrI3 + Hg: no products of lower energy found

ZrS2 + TiS2: no products of lower energy found

3 MnSe + 2 Dy ⟶ 3 Mn + Dy2Se3
Formation energies (kcal/mol): MnSe -44; Dy 0; Mn 0; Dy2Se3 -250.
ΔE = 3×(0) + 1×(-250) − 3×(-44) − 2×(0) = -118 ± 7 kcal/mol
>>>
@jimmythang: OK I'm sure you have the credentials but it still helps to put all the details in the article. It's good that the site is getting some more PC-centric content & I'm sure you want to balance the articles for those who get turned off by too many numbers on a page but for those of us with a real interest in the tech, who are reading a range of articles & trying to get a broader sample of how well each card overclocks, it's nice to have the specifics.
For me, this game fails because it's first person. It's all about picking a cool character that everyone else gets to see while you just look at your hands.
That's just me though, I guess. I don't like games with the first person perspective. Skyrim would have been much better imo if it was better designed for third person play.
It's good to see the fps genre moving forward, even if it's not really my jam. Perhaps I won't have to hear about the stale COD release every year in the future.
bbq_R0ADK1LL's comments